“Now his older son was in the field, and as he came and drew near to the house, he heard music and dancing. And he called one of the servants and asked what these things meant. And he said to him, ‘Your brother has come, and your father has killed the fattened calf, because he has received him back safe and sound.’ But he was angry and refused to go in. His father came out and entreated him, but he answered his father, ‘Look, these many years I have served you, and I never disobeyed your command, yet you never gave me a young goat, that I might celebrate with my friends. But when this son of yours came, who has devoured your property with prostitutes, you killed the fattened calf for him!’ And he said to him, ‘Son, you are always with me, and all that is mine is yours. It was fitting to celebrate and be glad, for this your brother was dead, and is alive; he was lost, and is found.’” Luke 15:25-30
Big brothers can be mean….
As we said a few weeks ago, the parables of Jesus are easy to read, but strike at the heart and can be quite thought provoking ; they are intended to lead us to a true understanding of God, His Kingdom and how He intends for us to live and act if we want become true kingdom citizens.
The text is interrupted here by a data listing:
'''
# Relaxed crystal structures (calculated, ±0.03 eV per atom)

### CuPbYS3
Space group Pnma (No. 62), 24 atoms in the conventional cell
Cell: a = 10.178 Å, b = 3.895 Å, c = 12.787 Å
Y ×4; neighbours 6 S at 2.70–2.75 Å
Cu ×4; neighbours 4 S at 2.32–2.39 Å
Pb ×4; neighbours 7 S at 2.98–3.09 Å
S ×4; neighbours 2 Cu at 2.39 Å, 2 Y at 2.73 Å, 2 Pb at 2.98 Å
S ×4; neighbours 1 Cu at 2.34 Å, 2 Y at 2.75 Å, 3 Pb at 3.03–3.09 Å
S ×4; neighbours 1 Cu at 2.32 Å, 2 Y at 2.70 Å, 2 Pb at 3.07 Å
Volume 126.7 Å³ per formula unit, formation energy -7.68 eV per formula unit

---

### Sr6Sn2NF
Space group Fm-3m (No. 225), 40 atoms in the conventional cell
Cell: a = 10.350 Å
Sr ×24; neighbours 1 N at 2.51 Å, 1 F at 2.66 Å, 4 Sr at 3.55 Å, 4 Sn at 3.66 Å
Sn ×8; neighbours 12 Sr at 3.66 Å
N ×4; neighbours 6 Sr at 2.51 Å
F ×4; neighbours 6 Sr at 2.66 Å
Volume 277.2 Å³ per formula unit, formation energy -12.99 eV per formula unit

---

### Na3Sc2B3O9
Space group R-3c (No. 167), 102 atoms in the conventional cell
Cell: a = 8.549 Å, c = 19.996 Å
Na ×18; neighbours 8 O at 2.41–2.84 Å
Sc ×12; neighbours 6 O at 2.01–2.17 Å
B ×18; neighbours 3 O at 1.37–1.38 Å
O ×36; neighbours 1 B at 1.37 Å, 1 Sc at 2.01 Å, 3 Na at 2.41–2.84 Å
O ×18; neighbours 1 B at 1.38 Å, 2 Sc at 2.17 Å, 2 Na at 2.47 Å
Volume 210.9 Å³ per formula unit, formation energy -50.46 eV per formula unit

---

### MgCr2O4
Space group Cm (No. 8), 84 atoms in the conventional cell
Cell: a = 10.052 Å, b = 5.893 Å, c = 14.535 Å, β = 94.29 °
Mg ×2; neighbours 4 O at 1.93–2.00 Å
Mg ×2; neighbours 6 O at 2.05–2.07 Å
Mg ×2; neighbours 6 O at 2.03–2.07 Å
Mg ×2; neighbours 6 O at 2.04–2.08 Å
Mg ×2; neighbours 6 O at 2.04–2.07 Å
Mg ×2; neighbours 6 O at 1.99–2.09 Å
Cr ×4; neighbours 6 O at 1.95–2.01 Å
Cr ×2; neighbours 4 O at 1.86–1.96 Å
Cr ×2; neighbours 6 O at 1.94–2.03 Å
Cr ×4; neighbours 6 O at 1.99 Å
Cr ×2; neighbours 4 O at 1.86–1.96 Å
Cr ×4; neighbours 6 O at 1.96–2.00 Å
Cr ×2; neighbours 4 O at 1.86–1.96 Å
Cr ×2; neighbours 4 O at 1.86–1.96 Å
Cr ×2; neighbours 4 O at 1.88–1.98 Å
O ×4; neighbours 2 Mg at 1.93–2.03 Å, 2 Cr at 1.94 Å
O ×2; neighbours 3 Cr at 1.93–1.99 Å, 1 Mg at 2.06 Å
O ×2; neighbours 3 Cr at 1.96–1.99 Å, 1 Mg at 2.00 Å
O ×4; neighbours 2 Cr at 1.86–1.99 Å, 2 Mg at 2.06 Å
O ×2; neighbours 3 Cr at 1.95–2.00 Å, 1 Mg at 2.05 Å
O ×2; neighbours 3 Cr at 1.94–1.99 Å, 1 Mg at 2.05 Å
O ×4; neighbours 2 Cr at 1.86–2.01 Å, 2 Mg at 2.06 Å
O ×2; neighbours 3 Cr at 1.90–1.99 Å, 1 Mg at 2.07 Å
O ×2; neighbours 3 Cr at 1.96–1.99 Å, 1 Mg at 2.05 Å
O ×4; neighbours 2 Cr at 1.86–1.99 Å, 2 Mg at 2.07 Å
O ×2; neighbours 3 Cr at 1.96–1.99 Å, 1 Mg at 2.04 Å
O ×4; neighbours 2 Cr at 1.86–2.00 Å, 2 Mg at 2.07 Å
O ×2; neighbours 2 Cr at 1.96 Å, 2 Mg at 1.97–1.99 Å
O ×2; neighbours 3 Cr at 1.96–1.99 Å, 1 Mg at 2.04 Å
O ×2; neighbours 3 Cr at 1.96–1.99 Å, 1 Mg at 2.05 Å
O ×2; neighbours 4 Cr at 1.98–2.03 Å
O ×4; neighbours 3 Cr at 1.88–2.02 Å, 1 Mg at 2.09 Å
O ×2; neighbours 3 Cr at 1.95–2.00 Å, 1 Mg at 2.04 Å
Volume 71.5 Å³ per formula unit, formation energy -17.05 eV per formula unit

# Relaxed crystal structures (±1.2 kcal/mol per atom)

KMg14Co
Space group P-6m2 (No. 187), 16 atoms in the conventional cell
Cell: a = 6.431 Å, c = 10.332 Å
K ×1 at 0.6667 0.3333 0.5000; neighbours 12 Mg at 3.22–3.39 Å
Mg ×3 at 0.6553 0.8276 0.0000; neighbours 10 Mg at 3.00–3.33 Å, 2 Co at 3.22 Å
Mg ×3 at 0.6773 0.8387 0.5000; neighbours 10 Mg at 3.11–3.40 Å, 2 K at 3.22 Å
'''
The focus today is not the prodigal son, but rather the grumpy older son. If you consider all the complaints he made to his father, you’ll see that they were all valid and true. That’s the problem with grumpy people—they are often quite correct about what they gripe about. But then, so are the joy-filled people. It’s all about what you are looking for. What do you look for in people? The things that touches God’s heart or the things that irk you? Both are present, but our fixation or one or the other influences how we see them and treat them.
Jesus wanted His listeners to consider the older brother—because most of the people listening to Him were like the older brother—some of us in the this room are as well. The older brother was the one that never really did anything wrong that bad. He may have had ill thoughts and some pretty evil dreams, but he was externally devout and faithful.
In a real sense, the older brother is the baby-brother in the story—he behaves just like a spoiled child. Things aren’t like he wants, so he decides to pout and ruin the happy time for everyone else. He’s upset with his father’s mercy—as most grumpy people are. Angry people don’t like others being happy. Now he was happy to receive his dad’s mercy, from time to time, but he resents this “sinner” of a brother coming home to so warm a welcome. Something was wrong with his heart. Something is wrong with any heart that is not able to believe in the repentance, redemption and restoration of a child of God that wants to turn their back on a bad life and enter into a new life.
We can understand a little of why the older son felt like he did. I had brothers and sisters, and I can recall wanting to be the favored one. Perhaps the younger boy was the apple of his dad’s eye, or maybe younger son so was the lazy one at the farm, or perhaps the elder son just resented the waste and shame the boy brought upon the family name. And here is his indulging father once again putting up with that sorry little brother. Clearly, the elder son was not happy to see his brother return. And that’s the point. The older son would have been quite content for the younger boy to have starved to death, been put in prison or killed. It was as if the younger brother were dead, in the elder brother’s mind, and he was quite happy being the only child! The elder held no desire for his sibling to ever come home again. That kind of heart, and that way of thinking does not belong in the kingdom of God—or in the church of Jesus Christ.
How do we feel about people that are lost, (but having a grand time in their sin) turning around and returning to God? Are we resentful of the bad that they did—or are we jealous that we didn’t get a chance to be a prodigal son for while also! I never get the idea that the elder son had much love for his younger brother or his father. It’s like he lived the life he had to live—-not the life he really wanted to live.
Listen to what he says when his dad begs him to come to the party: “… he was angry and refused to go in. His father came out and entreated him, but he answered his father, ‘Look, these many years I have served you, and I never disobeyed your command, yet you never gave me a young goat, that I might celebrate with my friends. But when this son of yours came, who has devoured your property with prostitutes, you killed the fattened calf for him!”
So you see, he felt betrayed, disrespected, unappreciated, and perhaps even unloved. But he was dead wrong. And he makes it clear that this younger brother is not his brother—he refers to him as, this son of yours”. How sad. He didn’t call him a brother, but “this son of yours.”
Again, externally the older son was a good son. When the party began he had l just finished another hard day's work, made harder for all these years by his little brother's absence. He was not in a forgiving mood, nor was he ready to accept—much less celebrate—his little brother's return to the family. To him, his brother was a loser and already dead and forgotten.
But he has no idea of what his younger brother had gone through, let alone how his brother had humbled himself and was quite ready to be a servant—-not a son or brother. In the elder son’s anger and self-pity, he lost sight of what was truly important. In addition, he failed to recognize the futility of trying to change or control what others do. His title brother made a horrible choice and had duly suffered for it. Sometimes, the people we have to let go of the ones we love, for a season, but we’re never told to let the love end.
The story of brothers being jealous and heartless goes back to the beginning of our time on this earth. You recall that Cain allowed his pride to fuel great resentment against his righteous brother, Abel. This pride transformed Cain into a miserable murderer. Later Joseph’s older brothers almost killed him, but instead sold him into slavery. This older son in this parable was simply not a very happy young man. No one can despise a brother, like he did, or Cain did. and be very happy. He had missed out on a life of joy before his brother left the home.
When you think about it, members in our families don’t make us “unhappy”. To be unhappy is to allow a disposition to take hold of us—-and it causes us to retreat into our own little miserable kingdom of self-pity and resentment. Perhaps you’re unhappy today? But who are you blaming?
Of course Jesus was also pointing out the sin and hypocrisy of the of the Pharisees and scribes when He told this parable—-and they knew it. Just like these Jewish religious leaders, the elder brother was living and judging by the letter of the law, not by its spirit. By all appearances, the elder brother was righteous, but inside, where a person's character forms, he was teeming with jealousy, hatred and hypocrisy.
The older brother represents the Pharisaical attitude that resents God's interest in sinners—the same attitude in the early church that initially looked suspiciously at the inclusion of Gentiles. The older son’s self-righteousness manifests itself in jealousy and envy. Elder sons are still here, of course. And it’s sad that we put up with the “older brother attitude” in churches. You’ve seen it. It’s the self-righteousness, those who shun others who do not live up to their standard of righteousness (Proverbs 20:6; Galatians 6:3; Titus 3:5). But people that think like this forget that their righteousness is as filthy as the rags of the prodigal son (Isaiah 64:6). Were it not for the blood of Jesus, we would have no righteousness.

Being born again is representative of what the younger son did. Living a “Spirit filled life”, is to respond to those that seek salvation like the father did—with affection and open arms. It’s not always easy or convenient to embrace people into Christian fellowship, whose previous life or values we once despised. In fact, it’s sometimes hard. G.K. Chesterton famously said that, “Christianity has not been tried and found wanting. It has been found difficult and seldom tried.” Yes, it is hard to forgive those that hurt us and those that hurt the ones we love. It’s near impossible to show kindness to those that wallow in sin and do things that sicken our stomachs.. But when they humble themselves and repent, it’s time to recall that we were once no better—perhaps far worse—than the ones that are asking to be restored. God, our Father, expects us to receive back those that have sinned just as HE has received us back.
Once we become a Christian (which is easy), we learn that we are to be transformed. The elder brother had to let go of his resentments against his sibling because that resentment kept him outside the feast.
Crystal structures (calculated, from a machine-learned potential, ±3 kJ/mol per atom)

Al4SO18
Space group P1 (No. 1), 92 atoms in the conventional cell
Cell: a = 8.929 Å, b = 10.171 Å, c = 13.936 Å, α = 88.07 °, β = 85.08 °, γ = 86.85 °
Al: neighbours 4 to 6 O at 1.67–2.33 Å
S: neighbours 4 O at 1.41–1.57 Å
O: neighbours 0 to 3 Al at 1.67–2.33 Å, 0 to 2 O at 1.19–1.56 Å, 0 to 1 S at 1.41–1.57 Å
Volume 314.7 Å³ per formula unit, formation energy -3029 kJ/mol

Al2S3O12
Space group R-3c (No. 167), 102 atoms in the conventional cell
Cell: a = 8.187 Å, c = 20.951 Å
Al ×12 at 0.3333 0.6667 0.0227; neighbours 6 O at 1.86 Å
S ×18 at 0.2886 0.0000 0.2500; neighbours 4 O at 1.45 Å
O ×36 at 0.2030 0.0301 0.3067; neighbours 1 S at 1.46 Å, 1 Al at 1.87 Å
O ×36 at 0.3603 0.5004 0.0764; neighbours 1 S at 1.45 Å, 1 Al at 1.86 Å
Volume 202.7 Å³ per formula unit, formation energy -3514 kJ/mol
Same arrangement of atoms: Y2S3O12, Ho2S3O12, Co2S3O12, In2S3O12

AlSO10
Space group P2_1/c (No. 14), 48 atoms in the conventional cell
Cell: a = 7.683 Å, b = 10.958 Å, c = 9.922 Å, β = 119.66 °
Al ×4 at 0.3776 0.0384 0.3187; neighbours 5 O at 1.74–2.17 Å
S ×4 at 0.3794 0.7239 0.2457; neighbours 4 O at 1.42–1.62 Å
O ×4 at 0.4044 0.0177 0.5078; neighbours 2 Al at 1.80–1.81 Å
O ×4 at 0.7080 0.9642 0.0982; neighbours 1 O at 1.21 Å
O ×4 at 0.9872 0.1742 0.1347; neighbours 1 O at 1.20 Å
O ×4 at 0.2395 0.9301 0.1767; neighbours 1 O at 1.47 Å, 1 Al at 1.74 Å
O ×4 at 0.9097 0.6209 0.2461; neighbours 1 O at 1.20 Å, 1 Al at 2.17 Å
O ×4 at 0.5993 0.1448 0.8193; neighbours 1 O at 1.47 Å, 1 S at 1.62 Å
O ×4 at 0.8001 0.3337 0.8662; neighbours 1 S at 1.42 Å
O ×4 at 0.4382 0.3310 0.7514; neighbours 1 S at 1.51 Å, 1 Al at 1.74 Å
O ×4 at 0.5870 0.2598 0.6012; neighbours 1 S at 1.42 Å
O ×4 at 0.1805 0.3877 0.3144; neighbours 1 O at 1.21 Å
Volume 181.5 Å³ per formula unit, formation energy -1075 kJ/mol


Crystal structure (±0.7 kcal/mol per atom)

### ScAlS3O12
Space group P3 (No. 143), 102 atoms in the conventional cell
Cell: a = 8.312 Å, c = 21.940 Å
Sc ×1 at 0.6667 0.3333 0.8433; neighbours 6 O at 2.04–2.08 Å
Sc ×1 at 0.3333 0.6667 0.9826; neighbours 6 O at 2.07 Å
Sc ×1 at 0.0000 0.0000 0.0283; neighbours 6 O at 2.06 Å
Sc ×1 at 0.0000 0.0000 0.5259; neighbours 6 O at 2.06 Å
Sc ×1 at 0.0000 0.0000 0.3153; neighbours 6 O at 2.06 Å
Sc ×1 at 0.0000 0.0000 0.8083; neighbours 6 O at 2.06–2.09 Å
Al ×1 at 0.6667 0.3333 0.3534; neighbours 6 O at 1.88–1.89 Å
Al ×1 at 0.6667 0.3333 0.6341; neighbours 6 O at 1.88–1.91 Å
Al ×1 at 0.6667 0.3333 0.1503; neighbours 6 O at 1.86 Å
Al ×1 at 0.3333 0.6667 0.6821; neighbours 6 O at 1.84–1.87 Å
Al ×1 at 0.3333 0.6667 0.1960; neighbours 6 O at 1.87 Å
Al ×1 at 0.3333 0.6667 0.4779; neighbours 6 O at 1.88 Å
S ×3 at 0.9545 0.3489 0.2531; neighbours 4 O at 1.46 Å
S ×3 at 0.9563 0.6126 0.7377; neighbours 4 O at 1.46 Å
S ×3 at 0.6115 0.6548 0.5813; neighbours 4 O at 1.45 Å
S ×3 at 0.6154 0.9589 0.0939; neighbours 4 O at 1.46 Å
S ×3 at 0.2866 0.0006 0.9151; neighbours 4 O at 1.46 Å
S ×3 at 0.3022 0.3014 0.4187; neighbours 4 O at 1.46 Å
O ×3 at 0.8792 0.4038 0.3044; neighbours 1 S at 1.47 Å, 1 Al at 1.89 Å
O ×3 at 0.8935 0.4708 0.7855; neighbours 1 S at 1.46 Å, 1 Sc at 2.08 Å
O ×3 at 0.4666 0.3156 0.6817; neighbours 1 S at 1.47 Å, 1 Al at 1.91 Å
O ×3 at 0.4817 0.1442 0.1970; neighbours 1 S at 1.46 Å, 1 Al at 1.86 Å
O ×3 at 0.5051 0.6446 0.6350; neighbours 1 S at 1.45 Å, 1 Al at 1.84 Å
O ×3 at 0.5201 0.8551 0.1486; neighbours 1 S at 1.46 Å, 1 Al at 1.87 Å
The piece goes on here.
Jesus brilliantly leaves the end of the parable open. You see, the elder brother has three options:
-He can keep his pride and decide to childishly pout, and not go into the feast. He will alone be and will mess all the phone, but his intent is to punish his father. This morning, are you alone or are you enjoying the banquet of the Good Father?
-He can go into the feast without forgiving his brother. He would have all that hate and fury trapped inside him, but perhaps he’s waiting for the chance to humiliate his younger son in front of the father and guests. Maybe he wants to make a big scene and ruin it all.
-Or he can come to his senses and rejoice as his father asks him, because his brother who was lost has been found and the family is united again. In a word, love could take control.
The Pharisees were very religious and obeyed the laws, but they weren’t loving people. You can live your whole life without letting a drop of liquor touch your lips, never take a single puff on a cigarette, keep your mind totally free from lust and sexual fantasies, be at the church every time Darla plans a youth event or Linda cleans a room, but if you have hate in your heart, you’re no different that this lost, older son.
Very early this morning I had a dream about a man I once worked for, a pastor of a large church. I was the youth pastor, and the man did not like me—and quite a few other people. He remains one of the most unkind people I have ever known. I did not like him. He’s been dead for years now. But last night, in my dream, I was working with him again, in that church, and was helping him sing the closing hymn. I recall that he was leading in one tempo, but a rather loud member of the choir was singing at a faster tempo, and he was frustrated. So I stepped forward and tried to sing louder, at the slower tempo he was singing. He noticed, and was grateful. But on the last verse of the song, he began to weep. The song reminded him of his granddaughter, who was dying. He was heart broken. And as he cried, I began to cry and my heart melted for him. I had compassion on a man that never showed compassion to me or ever displayed any love for me. I thanked God for the dream and for the chance to have love and compassion for a person, even though in a dream, that I had always rather resented.

Friends, your father might be a deacon….or a pastor….or a priest….or even a bishop …..or the Pope himself. But if you harbor hatred towards another brother or sister, your father is not God Almighty. I John 4:8 warns us, “Whoever does not love does not know God, because God is love.”